Court Orders Pruitt’s EPA to Reverse Course and Ban Crop Pesticide

August 10, 2018 by

A divided federal appeals court on Thursday ordered the U.S. Environmental Protection Agency to ban a widely-used pesticide that critics say can endanger children and farmers.

The 2-1 decision by the 9th U.S. Circuit Court of Appeals in Seattle overturned former EPA administrator Scott Pruitt’s March 2017 denial of a petition by environmental groups to halt the use of chlorpyrifos on food crops such as fruits, vegetables and nuts.

“This shows that the EPA can’t just ignore the science that this pesticide damages children’s brains,” Marisa Ordonia, a lawyer for Earthjustice, which represented the petitioners, said in an interview. “The Trump administration has to follow the law, as does everyone else.”

Pruitt’s ruling, one of many by the administration to reduce federal regulatory oversight, had reversed a 2015 Obama administration recommendation to extend to food a 2000 ban on chlorpyrifos that covered most household settings.

Writing for the Seattle-based appeals court, Judge Jed Rakoff directed the EPA to ban chlorpyrifos within 60 days, saying the agency failed to counteract “scientific evidence that its residue on food causes neurodevelopmental damage to children.”

Rakoff also faulted the EPA for going against its own 2016 risk assessment for the pesticide, “largely ignoring” and then “temporizing” in its response to the petition, and wrongly declaring that the court had no business deciding the matter.

“If Congress’s statutory mandates are to mean anything, the time has come to put a stop to this patent evasion,” wrote Rakoff, who normally sits on the federal district court in Manhattan.

____________
Electron affinities of radicals (calculated, gas phase, 298.15 K, machine-learned potential, ±0.03 eV)

radical,anion,electron affinity (eV)
C#Cc1nc2ccc(NC([CH2])=O)cc2[nH]1,C#Cc1nc2ccc(NC([CH2-])=O)cc2[nH]1,2.072
C#Cc1nc2ccc([N]C(C)=O)cc2[nH]1,C#Cc1nc2ccc([N-]C(C)=O)cc2[nH]1,2.796
C#CC1=Nc2ccc(NC(C)=O)cc2[N]1,C#Cc1nc2ccc(NC(C)=O)cc2[n-]1,3.444
[C]#Cc1nc2ccc(NC(C)=O)cc2[nH]1,[C-]#Cc1nc2ccc(NC(C)=O)cc2[nH]1,3.523
____________

Wyn Hornbuckle, a U.S. Department of Justice spokesman, said that office is reviewing the decision.

Pruitt’s order was opposed by groups such as the Natural Resources Defense Council and the United Farm Workers, and the attorneys general of New York, California, Hawaii, Maryland, Massachusetts, Vermont, Washington state and Washington, D.C.

Unrelated to the text above, calculated results:
+++
## Enthalpies of homolysis (computed, isolated molecules, 298.15 K, some bonds left out, from a machine-learned potential, ±0.02 eV)

### NC1CSc2c[nH]cc21

| bond | radicals formed | enthalpy of homolysis (eV) |
| --- | --- | --- |
| C-N | [NH2] + [CH]1CSc2c[nH]cc21 | 3.214 |
| C-H | N[C]1CSc2c[nH]cc21 + [H] | 3.617 |
| N-H | NC1CSC2=C[N]C=C21 + [H] | 3.902 |
| C-H | NC1[CH]Sc2c[nH]cc21 + [H] | 3.952 |
| N-H | [NH]C1CSc2c[nH]cc21 + [H] | 4.343 |
| C-H | NC1CSc2c[nH][c]c21 + [H] | 5.160 |
| C-H | NC1CSc2[c][nH]cc21 + [H] | 5.209 |

### NC1NCCC1(Cl)CO

| bond | radicals formed | enthalpy of homolysis (eV) |
| --- | --- | --- |
| C-Cl | NC1NCC[C]1CO + [Cl] | 3.664 |
| C-C | NC1NCC[C]1Cl + [CH2]O | 3.797 |
| C-H | NC1N[CH]CC1(Cl)CO + [H] | 4.044 |
| N-H | NC1[N]CCC1(Cl)CO + [H] | 4.062 |
| C-H | NC1NCCC1(Cl)[CH]O + [H] | 4.115 |
| C-O | [CH2]C1(Cl)CCNC1N + [OH] | 4.151 |
| C-H | NC1NC[CH]C1(Cl)CO + [H] | 4.246 |
| N-H | [NH]C1NCCC1(Cl)CO + [H] | 4.367 |
| O-H | NC1NCCC1(Cl)C[O] + [H] | 4.670 |

### NC1NCCCC1Cl

| bond | radicals formed | enthalpy of homolysis (eV) |
| --- | --- | --- |
| C-Cl | NC1[CH]CCCN1 + [Cl] | 3.836 |
| C-H | NC1N[CH]CCC1Cl + [H] | 4.009 |
| N-H | NC1[N]CCCC1Cl + [H] | 4.228 |
| C-H | NC1NCCC[C]1Cl + [H] | 4.288 |
| C-H | NC1NCC[CH]C1Cl + [H] | 4.337 |
| C-H | NC1NC[CH]CC1Cl + [H] | 4.358 |
| N-H | [NH]C1NCCCC1Cl + [H] | 4.485 |

### NC1OC(C=NO)CS1

| bond | radicals formed | enthalpy of homolysis (eV) |
| --- | --- | --- |
| N-O | [N]=CC1CSC(N)O1 + [OH] | 2.721 |
| C-H | NC1O[C](C=NO)CS1 + [H] | 3.474 |
| O-H | NC1OC(C=N[O])CS1 + [H] | 3.676 |
| C-N | [NH2] + ON=CC1CS[CH]O1 | 3.711 |
| C-H | N[C]1OC(C=NO)CS1 + [H] | 4.024 |
| C-C | NC1O[CH]CS1 + [CH]=NO | 4.025 |
| C-H | NC1OC(C=NO)[CH]S1 + [H] | 4.057 |
| N-H | [NH]C1OC(C=NO)CS1 + [H] | 4.381 |
| C-H | NC1OC([C]=NO)CS1 + [H] | 4.622 |
+++
The text goes on here.

“Today’s decision is a huge win for our children’s health,” New York Attorney General Barbara Underwood said in a statement.

Circuit Judge Ferdinand Fernandez dissented from Thursday’s decision, saying the court lacked jurisdiction, though its discussion of the petition’s merits had “some persuasive value.”

In issuing his order, Pruitt had said the EPA needed to provide “regulatory certainty” to the thousands of American farms that use chlorpyrifos, while protecting people’s health and the environment.

“By reversing the previous administration’s steps to ban one of the most widely used pesticides in the world, we are returning to using sound science in decision making – rather than predetermined results,” Pruitt had said.

EPA spokesman Michael Abboud said on Thursday that “data underlying the court’s assumptions remains inaccessible and has hindered the agency’s ongoing process to fully evaluate the pesticide using the best available transparent science.”

(a data listing from elsewhere)
/*
Proton affinities (calculated, isolated molecules, 298.15 K, ±2 kJ/mol)

CC(=O)OC1=CC(c2ccc(C)cc2)C1

{"ion_formed": "CC(=[OH+])OC1=CC(c2ccc(C)cc2)C1", "atom": "O", "proton_affinity_kj_per_mol": 831}

CC(=O)OC1=CC(c2ccc(Cl)cc2)C1

{"ion_formed": "CC(=[OH+])OC1=CC(c2ccc(Cl)cc2)C1", "atom": "O", "proton_affinity_kj_per_mol": 815}

CC(=O)OC1=CC(c2ccco2)C1

{"ion_formed": "CC(=[OH+])OC1=CC(c2ccco2)C1", "atom": "O", "proton_affinity_kj_per_mol": 848}

CC(C)(C)C1=CC(C2CO2)C1

{"ion_formed": "CC(C)(C)C1=CC(C2C[OH+]2)C1", "atom": "O", "proton_affinity_kj_per_mol": 846}

CC(C)C1=CC(c2ccc(C#N)cc2)C1

{"ion_formed": "CC(C)C1=CC(c2ccc(C#[NH+])cc2)C1", "atom": "N", "proton_affinity_kj_per_mol": 835}

CC(C)C1C=C(N)C1

{"ion_formed": "CC(C)C1C=C([NH3+])C1", "atom": "N", "proton_affinity_kj_per_mol": 877}

CC1C=C(C#N)C1

{"ion_formed": "CC1C=C(C#[NH+])C1", "atom": "N", "proton_affinity_kj_per_mol": 809}

CC1C=C(C(N)=O)C1

{"ion_formed": "CC1C=C(C(N)=[OH+])C1", "atom": "O", "proton_affinity_kj_per_mol": 899}
*/
Back to the piece.

The case is League of United Latin American Citizens et al v New York et al, 9th U.S. Circuit Court of Appeals, No. 17-71636.

(Reporting by Jonathan Stempel in New York; editing by Bill Berkrot)